<<<
**Calculated proton affinities of CC(=O)NC1CCNC(Oc2cccc(CCO)c2)C1 (isolated molecules, 298.15 K, machine-learned potential, ±0.7 kcal/mol)**

ion formed	atom	proton affinity (kcal/mol)
CC(=O)NC1CC[NH2+]C(Oc2cccc(CCO)c2)C1	N	224.9
CC(=[OH+])NC1CCNC(Oc2cccc(CCO)c2)C1	O	213.0


## Conformers, calculated (isolated molecules, atoms numbered as in the SMILES, hydrogens last, machine-learned potential, ±0.004 eV)

### CN1CCC[C@H]2CCC[C@]21C(=O)Nc1ccccc1

conformer,shape,relative energy (eV)
1,C9-C10-C11-O12 -18°; C10-C11-N13-C14 177°; C11-N13-C14-C15 -3°; C1 on N2 equatorial; C7 on C6 equatorial; C9 on C10 axial; C11 on C10 equatorial; hydrogen bond N13-H···N2 2.13 Å,0.000
2,C9-C10-C11-O12 -27°; C10-C11-N13-C14 178°; C11-N13-C14-C15 176°; hydrogen bond N13-H···N2 2.08 Å,0.112
3,C9-C10-C11-O12 -81°; C10-C11-N13-C14 -178°; C11-N13-C14-C15 -177°; hydrogen bond N13-H···N2 2.03 Å,0.262

### CN1CCC[C@H]2NCN[C@H]3NCC[C@]321

conformer,shape,relative energy (eV)
1,differs in other angles,0.000
2,differs in other angles,0.037
3,differs in other angles,0.156
4,differs in other angles,0.246

### CN1CCC[C@H]2NCN[C@H]3NCC[C@@]321

conformer,shape,relative energy (eV)
1,C1 on N2 equatorial; N7 on C6 axial; C13 on C14 axial; C10 on C14 equatorial; C5 on C6 equatorial; N11 on C10 equatorial; C13 on C14 equatorial; N2 on C14 axial,0.000
2,differs in other angles,0.227

### CN1CCC[C@H]2NCN[C@@H]3NCC[C@]321

conformer,shape,relative energy (eV)
1,differs in other angles,0.000
2,differs in other angles,0.138
3,differs in other angles,0.221

### CN1CCC[C@H]2SCC[C@H](S(=O)(=O)c3ccn[nH]3)[C@H]21

conformer,shape,relative energy (eV)
1,C9-C10-S11-O12 -90°; C10-S11-C14-C15 -87°; C1 on N2 axial; S7 on C6 equatorial; C10 on C19 axial; C5 on C6 axial; S11 on C10 equatorial; N2 on C19 equatorial,0.000
2,C9-C10-S11-O12 -88°; C10-S11-C14-C15 90°; C1 on N2 axial; S7 on C6 equatorial; C10 on C19 axial; C5 on C6 axial; S11 on C10 equatorial; N2 on C19 equatorial,0.066
3,C9-C10-S11-O12 145°; C10-S11-C14-C15 -87°; C1 on N2 axial; S7 on C6 equatorial; C10 on C19 axial; C5 on C6 axial; S11 on C10 equatorial; N2 on C19 equatorial,0.155
4,C9-C10-S11-O12 28°; C10-S11-C14-C15 -125°; hydrogen bond N18-H···N2 1.94 Å,0.162
5,C9-C10-S11-O12 -87°; C10-S11-C14-C15 -73°,0.162

### CN1CCC[C@H]2SCC[C@H](S(=O)(=O)c3ccn[nH]3)[C@@H]21

conformer,shape,relative energy (eV)
1,C9-C10-S11-O12 41°; C10-S11-C14-C15 -98°; C1 on N2 equatorial; S7 on C6 equatorial; C10 on C19 equatorial; C5 on C6 equatorial; S11 on C10 axial; N2 on C19 equatorial,0.000
2,C9-C10-S11-O12 46°; C10-S11-C14-C15 89°; C1 on N2 equatorial; S7 on C6 equatorial; C10 on C19 equatorial; C5 on C6 equatorial; S11 on C10 axial; N2 on C19 equatorial,0.089
3,C9-C10-S11-O12 -73°; C10-S11-C14-C15 -88°; C1 on N2 equatorial; S7 on C6 equatorial; C10 on C19 equatorial; C5 on C6 equatorial; S11 on C10 axial; N2 on C19 equatorial,0.171
4,C9-C10-S11-O12 -97°; C10-S11-C14-C15 -82°,0.238


## Calculated proton affinities (gas phase, 298.15 K, machine-learned potential, ±0.019 eV)

### OCc1nncs1

| ion formed | atom | proton affinity (eV) |
| --- | --- | --- |
| OCc1[nH+]ncs1 | N | 9.352 |
| OCc1n[nH+]cs1 | N | 9.316 |

### OCc1nnon1

| ion formed | atom | proton affinity (eV) |
| --- | --- | --- |
| OCc1non[nH+]1 | N | 7.990 |
| OCc1nno[nH+]1 | N | 7.875 |
| [OH2+]Cc1nnon1 | O | 7.398 |
| OCc1n[nH+]on1 | N | 7.340 |
>>>

Starting at the line with "other angles,0.221", write out the rest of the lines further up.

3,differs in other angles,0.221

### CN1CCC[C@H]2SCC[C@H](S(=O)(=O)c3ccn[nH]3)[C@H]21

conformer,shape,relative energy (eV)
1,C9-C10-S11-O12 -90°; C10-S11-C14-C15 -87°; C1 on N2 axial; S7 on C6 equatorial; C10 on C19 axial; C5 on C6 axial; S11 on C10 equatorial; N2 on C19 equatorial,0.000
2,C9-C10-S11-O12 -88°; C10-S11-C14-C15 90°; C1 on N2 axial; S7 on C6 equatorial; C10 on C19 axial; C5 on C6 axial; S11 on C10 equatorial; N2 on C19 equatorial,0.066
3,C9-C10-S11-O12 145°; C10-S11-C14-C15 -87°; C1 on N2 axial; S7 on C6 equatorial; C10 on C19 axial; C5 on C6 axial; S11 on C10 equatorial; N2 on C19 equatorial,0.155
4,C9-C10-S11-O12 28°; C10-S11-C14-C15 -125°; hydrogen bond N18-H···N2 1.94 Å,0.162
5,C9-C10-S11-O12 -87°; C10-S11-C14-C15 -73°,0.162

### CN1CCC[C@H]2SCC[C@H](S(=O)(=O)c3ccn[nH]3)[C@@H]21

conformer,shape,relative energy (eV)
1,C9-C10-S11-O12 41°; C10-S11-C14-C15 -98°; C1 on N2 equatorial; S7 on C6 equatorial; C10 on C19 equatorial; C5 on C6 equatorial; S11 on C10 axial; N2 on C19 equatorial,0.000
2,C9-C10-S11-O12 46°; C10-S11-C14-C15 89°; C1 on N2 equatorial; S7 on C6 equatorial; C10 on C19 equatorial; C5 on C6 equatorial; S11 on C10 axial; N2 on C19 equatorial,0.089
3,C9-C10-S11-O12 -73°; C10-S11-C14-C15 -88°; C1 on N2 equatorial; S7 on C6 equatorial; C10 on C19 equatorial; C5 on C6 equatorial; S11 on C10 axial; N2 on C19 equatorial,0.171
4,C9-C10-S11-O12 -97°; C10-S11-C14-C15 -82°,0.238


## Calculated proton affinities (gas phase, 298.15 K, machine-learned potential, ±0.019 eV)

### OCc1nncs1

| ion formed | atom | proton affinity (eV) |
| --- | --- | --- |
| OCc1[nH+]ncs1 | N | 9.352 |
| OCc1n[nH+]cs1 | N | 9.316 |

### OCc1nnon1

| ion formed | atom | proton affinity (eV) |
| --- | --- | --- |
| OCc1non[nH+]1 | N | 7.990 |
| OCc1nno[nH+]1 | N | 7.875 |
| [OH2+]Cc1nnon1 | O | 7.398 |
| OCc1n[nH+]on1 | N | 7.340 |

- Transport Service for DAV International School is outsourced to an Agency.
- Transport fees shall be charged as per the kilometer chart displayed alongside the transport Route mentioned on the Transport Information Board in the school. The Fee is based on the distance (km) the bus travels on a particular route as per the Route chart.
- Please note that Transport Fee is Non Refundable.
- Kindly note the distance chart has been managed/set on basis of the stops allotted on a particular Route.
- Bus routes are drawn keeping in view the overall feasibility, logistics and time constraints. The distance slab is calculated accordingly for all stops and indicated in the lists of bus routes displayed. Please note that this may/may not match with individual calculation of distance.
- Door to door pickup/ drop is neither offered nor assured.
- No changes in the routes or stops shall be made for short notices/ duration. Parents may apply for change in stops/ routes only in case of change of their residence and they have to choose the relative new option from the route/ stop already available. No new Stops/ Routes shall be created on request.
- Parent should reach the allocated Bus Stop 5 minutes prior to the time indicated in the route list.
- Parents may please note that all children will be allowed to board/ get down from the bus only at their designated stop.
- Children shall be handed over only on presentation of Authorization Card.
- Parents and Guardians must be present at the stops with Authorized Identity Card to handover / receive the children. No child will be handed over to any person without authorized identity card. In such cases the child shall be brought back to the school and the parents shall make their own arrangement to pick up their ward from the school.
- In case a child, miss the school bus from the designated stop the parent shall drop the child directly at the school campus. Trying to board the school bus from any other stop is not allowed as this affects the attendance at the stop.
- No person/ Parent other than school staff is allowed to enter the school bus. In case any unauthorized person tries to enter bus, strict preventive measures may be taken as deemed fit and as are in the interest of security.
- Behavior of all children in connection to the School Transport must be in accordance to the norms. In case of any deviation from the acceptable behavior, the school may withdraw the service provided to such a student temporarily or permanently, as deemed fit.
- Bus routes and stops are fixed and final. In case of any clarification the Transporter can be approached during normal working hours.